Material.
# Relaxed crystal structures (calculated, ±0.03 eV per atom)

ZnSb2O4
Space group P1 (No. 1), 14 atoms in the conventional cell
Cell: a = 5.597 Å, b = 5.615 Å, c = 7.528 Å, α = 74.72 °, β = 76.39 °, γ = 73.21 °
Zn ×1 at 0.7226 0.7396 0.7474; neighbours 4 O at 1.94–2.02 Å
Zn ×1 at 0.5871 0.5724 0.3993; neighbours 4 O at 2.00–2.07 Å
Sb ×1 at 0.6237 0.2039 0.0376; neighbours 3 O at 1.97–2.00 Å
Sb ×1 at 0.1730 0.6749 0.0155; neighbours 4 O at 1.95–2.35 Å
Sb ×1 at 0.9923 0.9904 0.3427; neighbours 3 O at 1.92–1.96 Å
Sb ×1 at 0.1374 0.1701 0.6677; neighbours 4 O at 2.03–2.22 Å
O ×1 at 0.2816 0.8462 0.4661; neighbours 1 Sb at 1.92 Å, 1 Zn at 2.01 Å
O ×1 at 0.8346 0.2385 0.5031; neighbours 2 Sb at 1.96–2.22 Å, 1 Zn at 2.07 Å
O ×1 at 0.5161 0.4869 0.1757; neighbours 2 Sb at 2.00–2.35 Å, 1 Zn at 2.02 Å
O ×1 at 0.8754 0.3704 0.8541; neighbours 2 Sb at 1.98–2.07 Å, 1 Zn at 2.02 Å
O ×1 at 0.7937 0.7493 0.4804; neighbours 1 Sb at 1.93 Å, 2 Zn at 1.94–2.00 Å
O ×1 at 0.3845 0.9080 0.8655; neighbours 2 Sb at 1.97–2.22 Å, 1 Zn at 1.97 Å
O ×1 at 0.3683 0.4076 0.8814; neighbours 2 Sb at 1.95–1.97 Å
O ×1 at 0.9595 0.8919 0.8136; neighbours 1 Zn at 1.98 Å, 2 Sb at 2.03–2.06 Å
Volume 107.6 Å³ per formula unit, formation energy -10.16 eV per formula unit

ZnSb2O4
Space group P1 (No. 1), 42 atoms in the conventional cell
Cell: a = 6.213 Å, b = 7.397 Å, c = 16.203 Å, α = 88.02 °, β = 86.31 °, γ = 69.93 °
Zn ×1 at 0.6483 0.2313 0.1133; neighbours 4 O at 1.91–2.14 Å
Zn ×1 at 0.5530 0.5368 0.3202; neighbours 4 O at 1.95–2.04 Å
Zn ×1 at 0.1767 0.1266 0.1493; neighbours 4 O at 1.91–2.06 Å
Zn ×1 at 0.7648 0.2962 0.6639; neighbours 4 O at 1.96–2.05 Å
Zn ×1 at 0.6729 0.4905 0.4955; neighbours 4 O at 1.95–1.99 Å
Zn ×1 at 0.7621 0.9715 0.8038; neighbours 4 O at 1.88–2.03 Å
Sb ×1 at 0.1992 0.5698 0.1793; neighbours 4 O at 1.94–2.45 Å
Sb ×1 at 0.1350 0.2974 0.3572; neighbours 3 O at 1.92–1.99 Å
Sb ×1 at 0.0971 0.3910 0.9987; neighbours 4 O at 1.97–2.33 Å
Sb ×1 at 0.6450 0.7522 0.1445; neighbours 3 O at 1.93–2.03 Å
Sb ×1 at 0.4897 0.0991 0.5313; neighbours 3 O at 1.89–1.96 Å
Sb ×1 at 0.2832 0.9526 0.7029; neighbours 3 O at 1.99–2.04 Å
Sb ×1 at 0.1518 0.8594 0.4624; neighbours 3 O at 1.93–1.99 Å
Sb ×1 at 0.5917 0.5731 0.8490; neighbours 4 O at 1.98–2.22 Å
Sb ×1 at 0.8255 0.9055 0.3077; neighbours 4 O at 1.99–2.45 Å
Sb ×1 at 0.2529 0.3616 0.7985; neighbours 4 O at 1.95–2.36 Å
Sb ×1 at 0.9204 0.6919 0.6473; neighbours 3 O at 1.90–1.98 Å
Sb ×1 at 0.1267 0.9356 0.9487; neighbours 3 O at 1.88–2.05 Å
O ×1 at 0.3494 0.2625 0.0711; neighbours 2 Zn at 1.96–2.06 Å, 1 Sb at 1.97 Å
O ×1 at 0.1210 0.3243 0.2360; neighbours 2 Sb at 1.97–2.19 Å, 1 Zn at 1.99 Å
O ×1 at 0.9392 0.2337 0.0680; neighbours 2 Zn at 1.91–1.98 Å, 1 Sb at 2.03 Å
O ×1 at 0.7312 0.9758 0.1626; neighbours 1 Zn at 1.94 Å, 2 Sb at 1.94–2.45 Å
O ×1 at 0.8117 0.3762 0.3873; neighbours 1 Sb at 1.92 Å, 2 Zn at 1.99 Å
O ×1 at 0.5167 0.4462 0.2064; neighbours 1 Sb at 1.94 Å, 2 Zn at 2.04–2.14 Å
O ×1 at 0.2336 0.1579 0.6147; neighbours 2 Sb at 1.96–2.01 Å
O ×1 at 0.6771 0.7244 0.2684; neighbours 1 Zn at 1.95 Å, 2 Sb at 2.01–2.03 Å
O ×1 at 0.4078 0.6340 0.4304; neighbours 1 Sb at 1.93 Å, 2 Zn at 1.97 Å
O ×1 at 0.3137 0.8533 0.1537; neighbours 1 Zn at 1.91 Å, 2 Sb at 1.93–2.45 Å
O ×1 at 0.1714 0.0198 0.3631; neighbours 2 Sb at 1.99 Å
O ×1 at 0.1225 0.6944 0.2857; neighbours 2 Sb at 1.94–1.99 Å
O ×1 at 0.9540 0.0919 0.7350; neighbours 2 Zn at 1.96–1.99 Å, 1 Sb at 1.99 Å
O ×1 at 0.6759 0.9156 0.6094; neighbours 2 Sb at 1.94 Å

Request.
Copy the lines further up from the one with "0.4804; neighbours" on.

Reply.
O ×1 at 0.7937 0.7493 0.4804; neighbours 1 Sb at 1.93 Å, 2 Zn at 1.94–2.00 Å
O ×1 at 0.3845 0.9080 0.8655; neighbours 2 Sb at 1.97–2.22 Å, 1 Zn at 1.97 Å
O ×1 at 0.3683 0.4076 0.8814; neighbours 2 Sb at 1.95–1.97 Å
O ×1 at 0.9595 0.8919 0.8136; neighbours 1 Zn at 1.98 Å, 2 Sb at 2.03–2.06 Å
Volume 107.6 Å³ per formula unit, formation energy -10.16 eV per formula unit

ZnSb2O4
Space group P1 (No. 1), 42 atoms in the conventional cell
Cell: a = 6.213 Å, b = 7.397 Å, c = 16.203 Å, α = 88.02 °, β = 86.31 °, γ = 69.93 °
Zn ×1 at 0.6483 0.2313 0.1133; neighbours 4 O at 1.91–2.14 Å
Zn ×1 at 0.5530 0.5368 0.3202; neighbours 4 O at 1.95–2.04 Å
Zn ×1 at 0.1767 0.1266 0.1493; neighbours 4 O at 1.91–2.06 Å
Zn ×1 at 0.7648 0.2962 0.6639; neighbours 4 O at 1.96–2.05 Å
Zn ×1 at 0.6729 0.4905 0.4955; neighbours 4 O at 1.95–1.99 Å
Zn ×1 at 0.7621 0.9715 0.8038; neighbours 4 O at 1.88–2.03 Å
Sb ×1 at 0.1992 0.5698 0.1793; neighbours 4 O at 1.94–2.45 Å
Sb ×1 at 0.1350 0.2974 0.3572; neighbours 3 O at 1.92–1.99 Å
Sb ×1 at 0.0971 0.3910 0.9987; neighbours 4 O at 1.97–2.33 Å
Sb ×1 at 0.6450 0.7522 0.1445; neighbours 3 O at 1.93–2.03 Å
Sb ×1 at 0.4897 0.0991 0.5313; neighbours 3 O at 1.89–1.96 Å
Sb ×1 at 0.2832 0.9526 0.7029; neighbours 3 O at 1.99–2.04 Å
Sb ×1 at 0.1518 0.8594 0.4624; neighbours 3 O at 1.93–1.99 Å
Sb ×1 at 0.5917 0.5731 0.8490; neighbours 4 O at 1.98–2.22 Å
Sb ×1 at 0.8255 0.9055 0.3077; neighbours 4 O at 1.99–2.45 Å
Sb ×1 at 0.2529 0.3616 0.7985; neighbours 4 O at 1.95–2.36 Å
Sb ×1 at 0.9204 0.6919 0.6473; neighbours 3 O at 1.90–1.98 Å
Sb ×1 at 0.1267 0.9356 0.9487; neighbours 3 O at 1.88–2.05 Å
O ×1 at 0.3494 0.2625 0.0711; neighbours 2 Zn at 1.96–2.06 Å, 1 Sb at 1.97 Å
O ×1 at 0.1210 0.3243 0.2360; neighbours 2 Sb at 1.97–2.19 Å, 1 Zn at 1.99 Å
O ×1 at 0.9392 0.2337 0.0680; neighbours 2 Zn at 1.91–1.98 Å, 1 Sb at 2.03 Å
O ×1 at 0.7312 0.9758 0.1626; neighbours 1 Zn at 1.94 Å, 2 Sb at 1.94–2.45 Å
O ×1 at 0.8117 0.3762 0.3873; neighbours 1 Sb at 1.92 Å, 2 Zn at 1.99 Å
O ×1 at 0.5167 0.4462 0.2064; neighbours 1 Sb at 1.94 Å, 2 Zn at 2.04–2.14 Å
O ×1 at 0.2336 0.1579 0.6147; neighbours 2 Sb at 1.96–2.01 Å
O ×1 at 0.6771 0.7244 0.2684; neighbours 1 Zn at 1.95 Å, 2 Sb at 2.01–2.03 Å
O ×1 at 0.4078 0.6340 0.4304; neighbours 1 Sb at 1.93 Å, 2 Zn at 1.97 Å
O ×1 at 0.3137 0.8533 0.1537; neighbours 1 Zn at 1.91 Å, 2 Sb at 1.93–2.45 Å
O ×1 at 0.1714 0.0198 0.3631; neighbours 2 Sb at 1.99 Å
O ×1 at 0.1225 0.6944 0.2857; neighbours 2 Sb at 1.94–1.99 Å
O ×1 at 0.9540 0.0919 0.7350; neighbours 2 Zn at 1.96–1.99 Å, 1 Sb at 1.99 Å
O ×1 at 0.6759 0.9156 0.6094; neighbours 2 Sb at 1.94 Å